Repeat everything further down word for word.

~~~
# Relaxed crystal structures (calculated, from a machine-learned potential, ±5 kJ/mol per atom)

CaNi4O8
Space group R-3m (No. 166), 39 atoms in the conventional cell
Cell: a = 5.664 Å, c = 16.624 Å
Ca ×3 at 0.6667 0.3333 0.8333; neighbours 6 O at 2.35 Å
Ni ×3 at 0.0000 0.0000 0.0000; neighbours 6 O at 2.00 Å
Ni ×9 at 0.8333 0.1667 0.6667; neighbours 6 O at 1.87–1.89 Å
O ×6 at 0.3333 0.6667 0.9425; neighbours 3 Ni at 1.89 Å
O ×18 at 0.8233 0.1767 0.9402; neighbours 3 Ni at 1.87–2.00 Å, 1 Ca at 2.35 Å
Volume 154.0 Å³ per formula unit, formation energy -1676 kJ/mol

---

MoWTe2SeS
Space group P3m1 (No. 156), 12 atoms in the conventional cell
Cell: a = 3.361 Å, c = 35.422 Å
Te ×1 at 0.0000 0.0000 0.3381; neighbours 3 W at 2.69 Å
Te ×1 at 0.0000 0.0000 0.7063; neighbours 3 W at 2.69 Å
Te ×1 at 0.0000 0.0000 0.2326; neighbours 3 W at 2.69 Å
Te ×1 at 0.0000 0.0000 0.6009; neighbours 3 W at 2.69 Å
Mo ×1 at 0.0000 0.0000 0.0947; neighbours 6 Se at 2.54 Å
Mo ×1 at 0.0000 0.0000 0.4692; neighbours 6 S at 2.45 Å
W ×1 at 0.3333 0.6667 0.2853; neighbours 6 Te at 2.69 Å, 6 W at 3.36 Å
W ×1 at 0.3333 0.6667 0.6536; neighbours 6 Te at 2.69 Å, 6 W at 3.36 Å
Se ×1 at 0.3333 0.6667 0.0485; neighbours 3 Mo at 2.54 Å
Se ×1 at 0.3333 0.6667 0.1410; neighbours 3 Mo at 2.54 Å
S ×1 at 0.3333 0.6667 0.4269; neighbours 3 Mo at 2.45 Å
S ×1 at 0.3333 0.6667 0.5115; neighbours 3 Mo at 2.45 Å
Volume 173.3 Å³ per formula unit, formation energy -242 kJ/mol

---

SrSmFeHfO6
Space group F-43m (No. 216), 40 atoms in the conventional cell
Cell: a = 7.969 Å
Sr ×4 at 0.0000 0.0000 0.0000; neighbours 12 O at 2.82 Å
Sm ×4 at 0.5000 0.5000 0.5000; neighbours 12 O at 2.82 Å
Hf ×4 at 0.7500 0.2500 0.2500; neighbours 6 O at 2.03 Å
Fe ×4 at 0.2500 0.7500 0.7500; neighbours 6 O at 1.96 Å
O ×24 at 0.7500 0.2500 0.5041; neighbours 1 Fe at 1.96 Å, 1 Hf at 2.03 Å, 2 Sr at 2.82 Å, 2 Sm at 2.82 Å
Volume 126.5 Å³ per formula unit, formation energy -2974 kJ/mol

---

SmAsSe
Space group Pnma (No. 62), 12 atoms in the conventional cell
Cell: a = 17.455 Å, b = 3.922 Å, c = 3.995 Å
Sm ×4 at 0.6403 0.2500 0.2298; neighbours 5 Se at 2.91–3.02 Å, 4 As at 3.07–3.19 Å
As ×4 at 0.9979 0.7500 0.2065; neighbours 2 As at 2.56 Å, 4 Sm at 3.07–3.19 Å
Se ×4 at 0.8135 0.2500 0.2320; neighbours 5 Sm at 2.91–3.02 Å
Volume 68.4 Å³ per formula unit, formation energy -488 kJ/mol

---

TmMn12
Space group I4/mmm (No. 139), 26 atoms in the conventional cell
Cell: a = 8.476 Å, c = 4.696 Å
Tm ×2 at 0.5000 0.5000 0.5000; neighbours 20 Mn at 3.02–3.22 Å, 2 Tm at 4.70 Å
Mn ×8 at 0.7500 0.7500 0.7500; neighbours 10 Mn at 2.35–2.60 Å, 2 Tm at 3.22 Å
Mn ×8 at 0.5000 0.8625 0.5000; neighbours 13 Mn at 2.33–2.87 Å, 1 Tm at 3.07 Å
Mn ×8 at 0.5000 0.2767 0.0000; neighbours 10 Mn at 2.43–2.68 Å, 2 Tm at 3.02 Å
Volume 168.7 Å³ per formula unit, formation energy -24 kJ/mol

---

BaMn8O16
Space group P2/c (No. 13), 50 atoms in the conventional cell
Cell: a = 9.668 Å, b = 5.715 Å, c = 13.720 Å, β = 134.15 °
Ba ×2 at 0.5000 0.8719 0.2500; neighbours 12 O at 2.84–3.37 Å
Mn ×4 at 0.6822 0.3753 0.5832; neighbours 6 O at 1.88–1.95 Å
Mn ×4 at 0.9847 0.1253 0.9009; neighbours 6 O at 1.86–1.93 Å
Mn ×4 at 0.9782 0.6247 0.8977; neighbours 6 O at 1.87–1.94 Å
Mn ×4 at 0.6820 0.8746 0.5862; neighbours 6 O at 1.87–1.93 Å
O ×4 at 0.7831 0.1257 0.7086; neighbours 3 Mn at 1.88–1.90 Å, 1 Ba at 3.16 Å
O ×4 at 0.5525 0.1216 0.4527; neighbours 3 Mn at 1.93 Å, 1 Ba at 2.84 Å
O ×4 at 0.4481 0.3717 0.5464; neighbours 3 Mn at 1.92–1.95 Å, 1 Ba at 2.84 Å
~~~

# Relaxed crystal structures (calculated, from a machine-learned potential, ±5 kJ/mol per atom)

CaNi4O8
Space group R-3m (No. 166), 39 atoms in the conventional cell
Cell: a = 5.664 Å, c = 16.624 Å
Ca ×3 at 0.6667 0.3333 0.8333; neighbours 6 O at 2.35 Å
Ni ×3 at 0.0000 0.0000 0.0000; neighbours 6 O at 2.00 Å
Ni ×9 at 0.8333 0.1667 0.6667; neighbours 6 O at 1.87–1.89 Å
O ×6 at 0.3333 0.6667 0.9425; neighbours 3 Ni at 1.89 Å
O ×18 at 0.8233 0.1767 0.9402; neighbours 3 Ni at 1.87–2.00 Å, 1 Ca at 2.35 Å
Volume 154.0 Å³ per formula unit, formation energy -1676 kJ/mol

---

MoWTe2SeS
Space group P3m1 (No. 156), 12 atoms in the conventional cell
Cell: a = 3.361 Å, c = 35.422 Å
Te ×1 at 0.0000 0.0000 0.3381; neighbours 3 W at 2.69 Å
Te ×1 at 0.0000 0.0000 0.7063; neighbours 3 W at 2.69 Å
Te ×1 at 0.0000 0.0000 0.2326; neighbours 3 W at 2.69 Å
Te ×1 at 0.0000 0.0000 0.6009; neighbours 3 W at 2.69 Å
Mo ×1 at 0.0000 0.0000 0.0947; neighbours 6 Se at 2.54 Å
Mo ×1 at 0.0000 0.0000 0.4692; neighbours 6 S at 2.45 Å
W ×1 at 0.3333 0.6667 0.2853; neighbours 6 Te at 2.69 Å, 6 W at 3.36 Å
W ×1 at 0.3333 0.6667 0.6536; neighbours 6 Te at 2.69 Å, 6 W at 3.36 Å
Se ×1 at 0.3333 0.6667 0.0485; neighbours 3 Mo at 2.54 Å
Se ×1 at 0.3333 0.6667 0.1410; neighbours 3 Mo at 2.54 Å
S ×1 at 0.3333 0.6667 0.4269; neighbours 3 Mo at 2.45 Å
S ×1 at 0.3333 0.6667 0.5115; neighbours 3 Mo at 2.45 Å
Volume 173.3 Å³ per formula unit, formation energy -242 kJ/mol

---

SrSmFeHfO6
Space group F-43m (No. 216), 40 atoms in the conventional cell
Cell: a = 7.969 Å
Sr ×4 at 0.0000 0.0000 0.0000; neighbours 12 O at 2.82 Å
Sm ×4 at 0.5000 0.5000 0.5000; neighbours 12 O at 2.82 Å
Hf ×4 at 0.7500 0.2500 0.2500; neighbours 6 O at 2.03 Å
Fe ×4 at 0.2500 0.7500 0.7500; neighbours 6 O at 1.96 Å
O ×24 at 0.7500 0.2500 0.5041; neighbours 1 Fe at 1.96 Å, 1 Hf at 2.03 Å, 2 Sr at 2.82 Å, 2 Sm at 2.82 Å
Volume 126.5 Å³ per formula unit, formation energy -2974 kJ/mol

---

SmAsSe
Space group Pnma (No. 62), 12 atoms in the conventional cell
Cell: a = 17.455 Å, b = 3.922 Å, c = 3.995 Å
Sm ×4 at 0.6403 0.2500 0.2298; neighbours 5 Se at 2.91–3.02 Å, 4 As at 3.07–3.19 Å
As ×4 at 0.9979 0.7500 0.2065; neighbours 2 As at 2.56 Å, 4 Sm at 3.07–3.19 Å
Se ×4 at 0.8135 0.2500 0.2320; neighbours 5 Sm at 2.91–3.02 Å
Volume 68.4 Å³ per formula unit, formation energy -488 kJ/mol

---

TmMn12
Space group I4/mmm (No. 139), 26 atoms in the conventional cell
Cell: a = 8.476 Å, c = 4.696 Å
Tm ×2 at 0.5000 0.5000 0.5000; neighbours 20 Mn at 3.02–3.22 Å, 2 Tm at 4.70 Å
Mn ×8 at 0.7500 0.7500 0.7500; neighbours 10 Mn at 2.35–2.60 Å, 2 Tm at 3.22 Å
Mn ×8 at 0.5000 0.8625 0.5000; neighbours 13 Mn at 2.33–2.87 Å, 1 Tm at 3.07 Å
Mn ×8 at 0.5000 0.2767 0.0000; neighbours 10 Mn at 2.43–2.68 Å, 2 Tm at 3.02 Å
Volume 168.7 Å³ per formula unit, formation energy -24 kJ/mol

---

BaMn8O16
Space group P2/c (No. 13), 50 atoms in the conventional cell
Cell: a = 9.668 Å, b = 5.715 Å, c = 13.720 Å, β = 134.15 °
Ba ×2 at 0.5000 0.8719 0.2500; neighbours 12 O at 2.84–3.37 Å
Mn ×4 at 0.6822 0.3753 0.5832; neighbours 6 O at 1.88–1.95 Å
Mn ×4 at 0.9847 0.1253 0.9009; neighbours 6 O at 1.86–1.93 Å
Mn ×4 at 0.9782 0.6247 0.8977; neighbours 6 O at 1.87–1.94 Å
Mn ×4 at 0.6820 0.8746 0.5862; neighbours 6 O at 1.87–1.93 Å
O ×4 at 0.7831 0.1257 0.7086; neighbours 3 Mn at 1.88–1.90 Å, 1 Ba at 3.16 Å
O ×4 at 0.5525 0.1216 0.4527; neighbours 3 Mn at 1.93 Å, 1 Ba at 2.84 Å
O ×4 at 0.4481 0.3717 0.5464; neighbours 3 Mn at 1.92–1.95 Å, 1 Ba at 2.84 Å